Dear friends,
Following the recent re-design of the NZ Catholic bishops' Website, its 'What's New' page no longer carries links to other newly-created New Zealand Catholic Web sites and new features on them.
Consequently this weekly 'News and Notes' post is now the only regular source for new developments on the New Zealand Catholic Internet (the NZ Websites occasionally mentioned in the 'Net Scene' column of 'NZ Catholic' newspaper are supplied by me; the column otherwise hardly mentions local sites). Please keep that in mind if you come across a New Zealand Catholic Website which appears to be new or to have a significant new feature, and drop me a line about it at
God bless,
Mike Leon 'kiwicath' forum manager
Links to comments and interviews, and reports of Catholic refugee relief initiatives are updated several times a week on the bishops' 'What's New' page. at:
Current links include: Catholic bishops ended their synod with a clear condemnation of terrorism but recognized that "endemic evils'' can produce despair in entire populations ... Greek Orthodox Patriarch Ignatius IV Haze of Antioch on ecumenism, Islam and the U.S. image abroad ... Pope John Paul to the bishops of Pakistan: "I implore the Father of all mercies to keep you and your communities safe" ... Year 10 students: "Some people say if there is a God why is he letting this happen?" ... Cardinal Bevilacqua: "The military action has been both measured and discriminate".
'Wel-com Living': Shona Kavanagh discusses the decisions she and her husband Jonathan have made about their education of their four children
Pasted in at this point: simulation data
____________
**Computed reaction energies (isolated molecules, 298.15 K, from a machine-learned potential, ±2 kJ/mol)**

reaction: ΔH (kJ/mol); Gibbs energy of reaction (kJ/mol)
- CP(C)(=O)C=CCO + hydrogen chloride (Cl) = CP(C)(=O)C(Cl)CCO: -64.1; -18.6
- CP(C)C=CC=O + hydroxylamine (NO) = CP(C)C=CC=NO + water (O): -55.9; -50.7
- CP(C)C=CCO + methane (C) = C=CP(C)C + ethanol (CCO): 20.1; 11.9
- CP(C)C=CCl + chlorine (ClCl) = CP(C=CCl)CCl + hydrogen chloride (Cl): -111.9; -109.2
- CP(C)C=Cc1ccc([N+](=O)[O-])cc1 + chlorine (ClCl) = CP(C)C=Cc1ccc([N+](=O)[O-])cc1Cl + hydrogen chloride (Cl): -114.2; -112.5
- CS(=O)(=O)C=CCC#N + hydrogen bromide (Br) = CS(=O)(=O)CC(Br)CC#N: -74.0; -27.2


Calculated forces (eV/Å, ±0.009) and positions (Å), distorted molecules. Atoms in the order of the SMILES, hydrogens last

CC[C@@H]1NC(=O)[C@H]1c1ccc(C(F)(F)F)cc1

Energy above the relaxed shape: 0.442 eV

C1: force (0.001, -0.042, 0.042); at (1.312, 3.146, 0.460)
C2: force (0.015, 0.043, -0.044); at (2.003, 2.547, -0.756)
C3: force (-0.043, 0.012, 0.027); at (1.800, 1.050, -0.836)
N4: force (-0.490, -0.363, -0.329); at (2.305, 0.415, -2.059)
C5: force (-1.277, -3.161, -4.239); at (1.108, -0.103, -2.456)
O6: force (1.803, 3.735, 4.900); at (0.746, -0.873, -3.468)
C7: force (-0.012, -0.161, -0.260); at (0.387, 0.556, -1.259)
C8: force (-0.048, -0.080, 0.025); at (-0.380, -0.364, -0.356)
C9: force (-0.007, 0.016, 0.015); at (-0.342, -0.217, 1.030)
C10: force (0.012, 0.011, -0.010); at (-1.083, -1.056, 1.853)
C11: force (0.016, 0.025, 0.008); at (-1.870, -2.053, 1.289)
C12: force (-0.004, -0.014, 0.004); at (-2.710, -2.921, 2.176)
F13: force (-0.002, 0.002, -0.004); at (-2.115, -3.158, 3.351)
F14: force (0.002, -0.001, 0.002); at (-3.892, -2.349, 2.451)
F15: force (0.004, 0.003, 0.003); at (-2.974, -4.106, 1.617)
C16: force (-0.016, -0.019, 0.008); at (-1.917, -2.211, -0.092)
C17: force (0.014, 0.023, -0.060); at (-1.173, -1.371, -0.909)
H18: force (0.004, 0.008, -0.002); at (0.239, 2.952, 0.437)
H19: force (0.003, 0.003, -0.011); at (1.455, 4.223, 0.503)
H20: force (-0.009, 0.010, -0.022); at (1.708, 2.722, 1.385)
H21: force (0.008, -0.008, 0.007); at (1.619, 2.998, -1.674)
H22: force (-0.012, -0.014, -0.001); at (3.074, 2.763, -0.720)
H23: force (0.003, -0.021, -0.025); at (2.163, 0.555, 0.067)
H24: force (-0.015, -0.018, -0.041); at (3.235, 0.281, -2.421)
H25: force (0.014, -0.007, -0.004); at (-0.242, 1.383, -1.595)
H26: force (0.007, 0.004, 0.007); at (0.266, 0.558, 1.476)
H27: force (-0.007, -0.003, -0.006); at (-1.042, -0.939, 2.926)
H28: force (0.014, 0.012, 0.002); at (-2.523, -2.993, -0.525)
H29: force (0.023, 0.006, 0.005); at (-1.190, -1.501, -1.983)

COCC[C@@H](Cl)C#N

Energy above the relaxed shape: 0.157 eV

C1: force (0.632, 0.423, -1.950); at (-2.029, -0.364, -1.304)
O2: force (0.129, 0.405, -0.115); at (-0.873, -0.711, -0.579)
C3: force (-0.146, -0.493, -0.151); at (0.183, 0.221, -0.826)
C4: force (1.294, 0.808, -1.295); at (1.336, -0.206, 0.069)
C5: force (-0.554, 0.038, 1.071); at (0.971, -0.259, 1.511)
Cl6: force (0.252, -0.262, 0.044); at (2.349, -0.760, 2.516)
C7: force (-0.682, 1.131, -0.224); at (0.516, 1.031, 2.041)
N8: force (0.503, -1.063, -0.145); at (0.088, 2.079, 2.324)
H9: force (0.053, -0.326, 0.187); at (-2.374, 0.661, -1.092)
H10: force (-0.275, 0.120, 1.093); at (-1.792, -0.402, -2.417)
H11: force (-0.218, -0.238, 0.434); at (-2.806, -1.087, -1.144)
H12: force (-0.428, 0.041, 0.870); at (0.519, 0.191, -1.900)
____________
Back to the article.
'NZ Catholic' No 124, October 21, 2001
"World gathering of bishops taking synod seriously", by Bishop Pat Dunn The 10th ordinary general assembly of the Synod of Bishops began with a solemn Mass in St Peter's Basilica on September 30. This great basilica, the length of at least three rugby fields, was filled with pilgrims from every continent...
"Church attendances rise after terrorism " Congregation numbers have remained slightly higher than usual at St Patrick's Cathedral, Auckland, after they almost doubled the Sunday following terrorist attacks in New York and Washington....
"Personal invitation best for vocations " Personal invitation is the best way to bring people into the priesthood, says Bishop Peter Cullinane of Palmerston North. He says that when people do not respond to thoughts about a priestly or religious vocation, it is because no one invites them....
>From The Think Page for young Catholic adults:
[a data listing, not part of this page]
+++
Computed reaction enthalpies from bond strengths (isolated molecules, 298.15 K, bond dissociation enthalpies in kcal/mol, ±0.5 kcal/mol)

C=CC1CC1C=CCl + Br → ClC=CBr + C=CC1CC1
Broken: C-C in C=CC1CC1C=CCl 111.4, Br-H in Br 87.2
Formed: C-Br in ClC=CBr 79.7, C-H in C=CC1CC1 107.3
ΔH = 198.6 - 187.0 = 11.6 kcal/mol

FC(F)(F)C1CCCCC1Cc1ccccc1 + O → OC1CCCCC1C(F)(F)F + Cc1ccccc1
Broken: C-C in FC(F)(F)C1CCCCC1Cc1ccccc1 75.7, O-H in O 118.6
Formed: C-O in OC1CCCCC1C(F)(F)F 95.5, C-H in Cc1ccccc1 89.5
ΔH = 194.3 - 185.0 = 9.3 kcal/mol

CN(CO)[N+](=O)[O-] + ClCl → O=[N+]([O-])N(CO)CCl + Cl
Broken: C-H in CN(CO)[N+](=O)[O-] 94.4, Cl-Cl in ClCl 57.8
Formed: C-Cl in O=[N+]([O-])N(CO)CCl 76.5, H-Cl in Cl 103.0
ΔH = 152.2 - 179.5 = -27.3 kcal/mol

CS(=O)(=O)N1CCN(C=O)CC1 + Br → CS(=O)(=O)N1CCN(Br)CC1 + C=O
Broken: N-C in CS(=O)(=O)N1CCN(C=O)CC1 94.7, Br-H in Br 87.2
Formed: N-Br in CS(=O)(=O)N1CCN(Br)CC1 48.1, C-H in C=O 88.1
ΔH = 181.9 - 136.2 = 45.7 kcal/mol

CC(=O)OCN=CCC1CC1 + S → CC(=O)S + OCN=CCC1CC1
Broken: C-O in CC(=O)OCN=CCC1CC1 97.5, S-H in S 90.9
Formed: C-S in CC(=O)S 74.1, O-H in OCN=CCC1CC1 104.2
ΔH = 188.4 - 178.3 = 10.1 kcal/mol

C#CCNC + CCl → C#CCN(C)C + Cl
Broken: N-H in C#CCNC 96.1, C-Cl in CCl 83.6
Formed: N-C in C#CCN(C)C 80.6, H-Cl in Cl 103.0
ΔH = 179.7 - 183.6 = -3.9 kcal/mol

C=CC(OC(=O)CBr)c1ccc(Cl)cc1 + F → C=CC(OC(=O)CBr)c1ccc(F)cc1 + Cl
Broken: C-Cl in C=CC(OC(=O)CBr)c1ccc(Cl)cc1 97.0, F-H in F 136.3
Formed: C-F in C=CC(OC(=O)CBr)c1ccc(F)cc1 126.7, Cl-H in Cl 103.0
ΔH = 233.3 - 229.7 = 3.6 kcal/mol


Calculated acidities (gas phase, 298.15 K, ±2 kJ/mol):

**CC(=O)COc1cccc(-c2ccccc2)c1**

{"ion_formed": "CC(=O)[CH-]Oc1cccc(-c2ccccc2)c1", "atom": "C", "deprotonation_enthalpy_kj_per_mol": 1486}
{"ion_formed": "[CH2-]C(=O)COc1cccc(-c2ccccc2)c1", "atom": "C", "deprotonation_enthalpy_kj_per_mol": 1492}

**CC(=O)COc1cccc(Br)c1**

{"ion_formed": "CC(=O)[CH-]Oc1cccc(Br)c1", "atom": "C", "deprotonation_enthalpy_kj_per_mol": 1479}
{"ion_formed": "[CH2-]C(=O)COc1cccc(Br)c1", "atom": "C", "deprotonation_enthalpy_kj_per_mol": 1489}

**CC(=O)COc1cccc(C#N)c1**

{"ion_formed": "CC(=O)[CH-]Oc1cccc(C#N)c1", "atom": "C", "deprotonation_enthalpy_kj_per_mol": 1459}
{"ion_formed": "[CH2-]C(=O)COc1cccc(C#N)c1", "atom": "C", "deprotonation_enthalpy_kj_per_mol": 1472}

**CC(=O)COc1cccc(C(=O)O)c1**

{"ion_formed": "CC(=O)COc1cccc(C(=O)[O-])c1", "atom": "O", "deprotonation_enthalpy_kj_per_mol": 1408}
{"ion_formed": "CC(=O)[CH-]Oc1cccc(C(=O)O)c1", "atom": "C", "deprotonation_enthalpy_kj_per_mol": 1454}
{"ion_formed": "[CH2-]C(=O)COc1cccc(C(=O)O)c1", "atom": "C", "deprotonation_enthalpy_kj_per_mol": 1488}


Bonds broken and formed, calculated (isolated molecules, 298.15 K, bond dissociation enthalpies in kcal/mol, machine-learned potential, ±0.6 kcal/mol)

COC(=O)c1ccc2nc([N+](=O)[O-])[nH]c2c1 + chlorine (ClCl) -> O=C(OCCl)c1ccc2nc([N+](=O)[O-])[nH]c2c1 + hydrogen chloride (Cl); broken C-H in COC(=O)c1ccc2nc([N+](=O)[O-])[nH]c2c1 99.5, Cl-Cl in chlorine (ClCl) 57.8; formed C-Cl in O=C(OCCl)c1ccc2nc([N+](=O)[O-])[nH]c2c1 82.0, H-Cl in hydrogen chloride (Cl) 103.0; ΔH 157.3 - 185.0 = -27.7 kcal/mol

COC(=O)c1ccc(C(=O)OC)o1 + hydrogen chloride (Cl) -> chloromethane (CCl) + COC(=O)c1ccc(C(=O)O)o1; broken C-O in COC(=O)c1ccc(C(=O)OC)o1 89.3, Cl-H in hydrogen chloride (Cl) 103.0; formed C-Cl in chloromethane (CCl) 83.6, O-H in COC(=O)c1ccc(C(=O)O)o1 110.9; ΔH 192.3 - 194.5 = -2.2 kcal/mol
+++
"Face the fear and go for it " Sometimes decision-making can be hard. The choice which seems to be perfect often isn't made because there is something holding us back, the voice in the back of our head that says, "What if it doesn't work out right?" That is the voice of fear.....
'The spirituality of Suzanne Aubert and its application to spiritual direction', by Sr Sheila McGrath [ Suzanne Aubert (1835-1926) was a Frenchwoman who was a contemporary of Frederick Ozanam, founder of the St Vincent de Paul Society. She came to New Zealand as a lay missionary in 1860 and founded the first religious order to originate in this country, the Daughters of Our Lady of Compassion (Sisters of Compassion) who established the Homes of Compassion for the incurably ill.]
New Catholic College in Nelson has "Commitment to Excellence" New Zealand Government Press Release 23 October 2001 State-of-the-art buildings, high quality equipment, an internet café and an e-mail address for every student are among the attractions at New Zealand's newest secondary school, the Catholic co-educational school Garin College which opens in January in Richmond, Nelson...... [ ]
Interchurch Commission On Genetic Engineering. "Letter to the Prime Minister on how the Government should respond to the Royal Commission's report on Genetic Modification". 26 October 2001
'Proactive response to attacks needed ' Otago Daily Times 15 October 2001\ ct=L1H33A1648GH&type=html&WORDS=catholic&DB=Editorial It is easy to fall back on stale answers to the world's problems when what we need is to find new solutions, not only to the challenges of terrorism, but also its causes, writes Pat Lynch, chief executive of the Catholic Education Office...
Geometry and vibrations, calculated (isolated molecules, Å, at the energy minimum)

C1C[C@]23CCNC[C@@H]2CC[C@@H]3OCN1, C11H20N2O:

34
C1C[C@]23CCNC[C@@H]2CC[C@@H]3OCN1
H 0.62 1.85 -2.60
H 3.34 -0.30 1.32
C -2.34 -0.46 0.20
H -3.17 -0.62 0.88
H -0.73 0.11 -1.71
H 1.55 1.42 0.98
C 0.64 1.74 -1.52
H 1.68 1.88 -1.23
C 0.21 0.31 -1.20
C -1.57 -1.77 -0.11
H -1.49 -1.95 -1.18
C -1.48 2.50 -0.50
H 1.17 -2.30 -1.00
N 2.23 -1.96 0.76
C 1.00 -2.37 0.08
H -2.03 3.43 -0.37
O -1.61 1.86 0.76
H 1.08 0.21 2.16
C -1.29 0.48 0.84
H 2.15 -2.23 1.74
C 0.05 -0.02 0.30
C -0.19 -1.53 0.50
H 0.93 -0.36 -1.67
H -1.28 0.30 1.92
N -0.14 2.80 -0.90
H -2.75 -0.02 -0.71
H -1.97 1.93 -1.29
C 2.48 -0.52 0.69
C 1.29 0.36 1.10
H 2.77 -0.29 -0.34
H -0.28 -1.67 1.59
H 0.35 3.24 -0.14
H -2.05 -2.65 0.33
H 0.83 -3.43 0.30

Vibrational wavenumbers, cm⁻¹: 108, 128, 176, 181, 204, 235, 269, 296, 330, 365, 376, 401, 458, 463, 483, 533, 559, 598, 621, 632, 669, 718, 779, 798, 828, 855, 892, 906, 943, 955, 973, 978, 988, 1008, 1037, 1043, 1048, 1081, 1092, 1115, 1129, 1143, 1149, 1178, 1194, 1220, 1231, 1238, 1250, 1274, 1283, 1290, 1302, 1311, 1333, 1335, 1341, 1348, 1368, 1379, 1389, 1397, 1402, 1412, 1420, 1434, 1482, 1485, 1494, 1497, 1505, 1508, 1515, 1517, 1521, 1527, 2973, 3016, 3020, 3033, 3037, 3039, 3042, 3051, 3058, 3068, 3070, 3074, 3084, 3089, 3095, 3096, 3115, 3118, 3508, 3573
Zero-point energy: 819.9 kJ/mol
Entropy at 298.15 K (vibrations below 60 cm^-1 counted as 60): 433.0 J/(mol K)
Rotational constants (GHz): 1.103, 0.645, 0.504

NC[C@H]1CCCC[C@H](S(N)(=O)=O)OC1, C8H18N2O3S:

32
NC[C@H]1CCCC[C@H](S(N)(=O)=O)OC1
C -1.39 -1.81 1.59
C 0.27 0.05 1.93
H 0.72 -1.57 -3.98
H 1.31 1.83 2.48
C 1.12 1.61 -0.99
O -1.20 1.00 -3.04
H -2.03 -0.48 -0.61
H 1.02 -0.68 1.62
O 0.01 -0.62 -0.80
H 0.23 2.25 -1.02
H -1.19 1.02 -0.35
C 1.73 1.60 0.41
H 1.83 2.06 -1.69
H -2.38 -2.03 1.18
H -0.67 -2.42 1.05
H -0.07 2.14 1.48
C 0.77 1.46 1.61
N -0.14 -1.10 -3.76
H 2.49 0.82 0.47
H -1.86 0.26 1.81
O 1.08 1.01 -4.06
C -1.08 -0.34 1.33
H 2.26 2.55 0.53
H -0.74 -1.64 -3.15
S 0.09 0.42 -3.21
H -1.81 -3.02 3.18
H 0.18 -0.04 3.01
C 0.81 0.24 -1.56
C -1.14 -0.05 -0.16
H 1.75 -0.31 -1.72
H -0.51 -2.09 3.42
N -1.44 -2.09 3.02

Vibrational wavenumbers, cm⁻¹: 54, 73, 82, 97, 130, 157, 193, 213, 224, 249, 255, 274, 313, 316, 328, 385, 423, 444, 446, 482, 514, 552, 578, 627, 651, 744, 773, 817, 848, 854, 883, 887, 904, 928, 957, 993, 1030, 1050, 1082, 1086, 1101, 1107, 1133, 1150, 1167, 1182, 1202, 1230, 1257, 1270, 1284, 1295, 1310, 1320, 1358, 1364, 1377, 1390, 1393, 1396, 1405, 1412, 1422, 1437, 1486, 1494, 1494, 1501, 1516, 1530, 1595, 1663, 2984, 3019, 3022, 3024, 3030, 3051, 3055, 3062, 3068, 3069, 3074, 3084, 3101, 3142, 3510, 3533, 3592, 3649
Zero-point energy: 731.0 kJ/mol
Entropy at 298.15 K (vibrations below 60 cm^-1 counted as 60): 503.8 J/(mol K)
Rotational constants (GHz): 1.083, 0.378, 0.310

C=C[C@H](O/C=C\[Si](C)(C)C)SC, C9H18OSSi:

30
C=C[C@H](O/C=C\[Si](C)(C)C)SC
C -0.58 -2.87 -1.48
H -1.57 -3.00 -1.03
C -0.89 1.27 -1.43
H -1.06 -3.59 2.04
H -1.83 -0.72 1.29
H -2.89 -1.99 2.13
C -0.21 2.35 1.34
C 1.19 3.49 -1.13
H 1.99 3.91 -0.52
H -1.69 2.00 -1.55
H 1.59 3.28 -2.12
C 1.71 -0.53 0.28
H 0.42 4.26 -1.24
H -1.32 0.37 -0.99
C -0.94 -2.59 1.65
H 2.51 -1.26 0.37
O 0.48 -0.97 0.68
H -1.04 3.05 1.27
H -0.42 -1.83 -1.73
H -0.56 1.45 1.84
C 1.86 0.71 -0.19
H -0.51 1.02 -2.42
H 1.19 -2.58 1.75
Si 0.48 1.95 -0.35
H -0.51 -3.48 -2.37
H 2.88 0.97 -0.46
C 0.40 -2.33 1.04
H 0.55 2.81 1.98
"From Patriotism to Peace: Christian Reflections on 11 September", by Richard Davis, former Executive Officer of the New Zealand Churches' Agency on Social Issues I believe that Christianity can offer humanity a meaningful response to the tragedy [of 11 September]. I share my reflections and thoughts here under the following headings, Understanding Terrorism, Waging War and Prompting Peace.......